§ 15-94. Public displays.  

Latest version.
  • (a)

    Permit required. All persons discharging fireworks for public display within the city limits shall obtain a city permit. Permits will be issued only to those persons with the requisite competence and skill, in the opinion of the fire marshal, and only when, in the opinion of the fire marshal, the proposed display will be conducted in a manner not hazardous to persons or property.


    Application for permit.


    An applicant for a permit for a public exhibition or display of fireworks shall, at least 15 days before the day set for the display, file with the city license department a written application duly subscribed and sworn to by the applicant.


    Such application shall set forth the following information:


    The name of the association, organization, or corporation sponsoring the display, together with the names of the persons to be in charge of the firing and discharging of the display;


    The date and time of day at which the display is to be held;


    The exact location planned for the display;


    A description setting forth the age, experience, residence, and physical characteristics of the persons who are to do the actual firing and discharging of the fireworks;


    The number and kinds of fireworks to be discharged;


    The manner and place of the storage of such fireworks between the date of purchase and date of display;


    A diagram or sketch of the grounds on which the display is to be held showing the point at which the fireworks are to be discharged, the location of all buildings, streets, and other lines of communication, the lines behind which the public will be restrained, and the location of all nearby trees, telegraph and telephone lines, or other overhead obstructions.


    An application fee may be charged in an amount to be set by the city administrator.


    Insurance policy required. Before a permit will be issued for a public exhibition or display of fireworks, the applicant shall file with the city license department a certificate of liability insurance, approved as to form by the city attorney, stating that the applicant has a liability insurance policy in the minimum amount of $500,000.00 per occurrence, combined single limit bodily injury and property damage. In addition, the certificate of insurance shall name the city as an additional named insured.


    Conduct of public displays.


    A public display of fireworks shall be permitted only when the actual point at which the fireworks are to be fired is at least 200 feet from the nearest permanent building, public street, railroad, or other means of travel, and 50 feet from the nearest aboveground telephone or telegraph line, tree, or other overhead obstruction.


    No public display of fireworks shall be discharged, ignited or exploded within 1,000 feet of any hospital.


    The audience at a public display of fireworks shall be restrained behind lines at least 100 feet from the point at which the fireworks are discharged, and only persons in active charge of the display shall be allowed inside these lines.


    All fireworks that fire a projectile shall be set up so that the projectile will go into the air as nearly as possible at an angle of not more than 15 degrees from vertical and directed away from the spectators. Where such fireworks are to be fired beside a lake or other large body of water, they shall be directed in such a manner that the falling residue from the deflagration will fall into such body of water.


    Any fireworks that remain unfired after the display is concluded shall be immediately disposed of in a safe manner for the particular type of fireworks and as directed by the fire marshal.


    No fireworks display shall be held during any windstorm in which the wind reaches a velocity of more than 30 miles per hour. In such cases, the fire marshal may authorize the display at a future date suitable to the group holding the display.


    There shall be at all times at least two operators of the display constantly on duty during the discharge.


    At least two fire extinguishers of a type approved by the state fire marshal shall be kept at as widely separated points as possible within the actual area in which the discharging is being done.

<<<
Calculated positions (nm), displacements from the relaxed shape (nm), forces (kJ/mol/nm, ±9) and work on the way back, half of force times distance (kJ/mol), distorted molecules. Atoms in the order of the SMILES, hydrogens last

N#CC[C@@H](N)O

atom x y z dx dy dz Fx Fy Fz work
N1 -0.0590 -0.2559 0.0338 0.0040 -0.0017 0.0008 -49 1531 453 1.2
C2 -0.0513 -0.1451 0.0709 -0.0033 0.0013 -0.0013 408 -902 -167 1.2
C3 -0.0265 -0.0037 0.1127 0.0011 0.0031 0.0023 -1320 -1099 -1283 3.9
C4 0.0070 0.0783 -0.0096 0.0013 0.0016 0.0042 214 -700 -1853 4.3
N5 0.1294 0.0305 -0.0714 0.0001 -0.0004 -0.0010 260 1776 76 0.4
O6 -0.1033 0.0777 -0.1024 0.0014 -0.0025 0.0001 265 1861 985 2.1
H7 -0.1198 0.0332 0.1525 -0.0008 0.0023 -0.0035 -104 186 372 0.4
H8 0.0517 -0.0022 0.1825 -0.0020 -0.0015 0.0001 924 74 1011 0.9
H9 0.0207 0.1820 0.0178 0.0023 0.0019 0.0002 -81 143 31 0.0
H10 0.1531 0.0852 -0.1559 0.0008 0.0001 -0.0033 -359 -426 852 1.6
H11 0.1236 -0.0645 -0.0978 -0.0002 0.0020 -0.0004 -168 -1104 -225 1.0
H12 -0.1217 -0.0083 -0.1345 -0.0010 0.0008 0.0003 10 -1338 -253 0.6

Sum of the work: 17.5 kJ/mol. Energy above the relaxed shape: 17.5 kJ/mol

NCC1=CCC[C@@H]1C(F)F

atom x y z dx dy dz Fx Fy Fz work
N1 -0.0615 0.2189 -0.1546 -0.0058 0.0082 -0.0115 196 1684 3401 13.2
C2 -0.0468 0.0776 -0.1768 0.0195 0.0088 0.0023 -8728 -1729 665 91.9
C3 -0.0386 -0.0409 -0.0626 0.0002 -0.0229 -0.0019 6446 9165 -4326 100.2
C4 -0.1245 -0.1164 -0.0129 0.0016 -0.0162 -0.0110 -5014 -586 2393 12.4
C5 -0.0717 -0.1721 0.1201 -0.0045 0.0012 0.0047 -281 -3623 -4122 11.2
C6 0.0731 -0.1505 0.1010 -0.0107 -0.0033 0.0014 -141 5694 2214 7.1
C7 0.1013 -0.0116 0.0075 0.0063 0.0103 -0.0029 -3117 -6249 -765 40.9
C8 0.1000 0.1030 0.0920 -0.0211 -0.0001 0.0004 9800 -4175 -7051 104.6
F9 0.2570 0.0856 0.1408 0.0151 -0.0067 -0.0134 -1082 -45 468 11.2
F10 0.0350 0.0997 0.1853 0.0073 -0.0160 -0.0050 -7719 843 10147 60.3
H11 -0.1244 0.2493 -0.0718 0.0057 0.0145 0.0070 1385 -973 -2206 10.8
H12 -0.0694 0.2878 -0.2312 -0.0015 0.0194 -0.0060 107 -1414 544 15.4
H13 0.0091 0.0558 -0.2563 0.0006 0.0064 -0.0001 2536 -614 -2714 1.1
H14 -0.1772 0.0542 -0.2300 -0.0134 0.0128 -0.0093 3060 -378 884 27.0
H15 -0.2290 -0.0975 -0.0534 -0.0001 0.0144 -0.0196 1073 -1117 809 16.0
H16 -0.1079 -0.1411 0.2099 -0.0024 -0.0089 0.0009 -1321 1370 2037 3.6
H17 -0.1024 -0.2798 0.1065 -0.0115 -0.0002 -0.0081 735 555 892 7.9
H18 0.1266 -0.2064 0.0455 -0.0031 0.0248 -0.0020 2689 -4889 -3672 61.1
H19 0.1357 -0.1305 0.1822 0.0004 0.0043 -0.0123 367 -134 1931 12.1
H20 0.1934 -0.0274 -0.0561 0.0156 0.0015 0.0044 -1300 573 729 8.1
H21 0.1390 0.1774 0.0449 0.0184 -0.0171 0.0119 306 6041 -2256 62.3

Sum of the work: 678.5 kJ/mol. Energy above the relaxed shape: 741.2 kJ/mol


# Reaction enthalpies from bond strengths, computed (isolated molecules, 298.15 K, bond dissociation enthalpies in kcal/mol, from a machine-learned potential, ±0.5 kcal/mol)

CN(C)CC(=O)NCF + methane, C → CCN(C)C + O=CNCF
Broken: C-C in CN(C)CC(=O)NCF 82.7, C-H in methane, C 104.7
Formed: C-C in CCN(C)C 81.2, C-H in O=CNCF 94.5
ΔH = 187.4 - 175.7 = 11.7 kcal/mol
>>>

(Code 1988, § 15-77; Ord. No. 65434, § 7, 5-18-1989)